'''
Crystal structures (calculated, ±0.05 eV/atom)

### TiTaMo2
Space group Fm-3m (No. 225), 16 atoms in the conventional cell
Cell: a = 6.367 Å
Ta ×4; neighbours 8 Mo at 2.76 Å, 6 Ti at 3.18 Å
Ti ×4; neighbours 8 Mo at 2.76 Å, 6 Ta at 3.18 Å
Mo ×8; neighbours 4 Ti at 2.76 Å, 4 Ta at 2.76 Å, 6 Mo at 3.18 Å
Volume 64.5 Å³ per formula unit, formation energy -0.075 eV/atom
Same arrangement of atoms: Hf2MnIr, YbPd2Bi, HfRu2Ga, FeIrAl2

---

### TaVMo2
Space group Fm-3m (No. 225), 16 atoms in the conventional cell
Cell: a = 6.284 Å
Ta ×4; neighbours 8 Mo at 2.72 Å, 6 V at 3.14 Å
V ×4; neighbours 8 Mo at 2.72 Å, 6 Ta at 3.14 Å
Mo ×8; neighbours 4 V at 2.72 Å, 4 Ta at 2.72 Å, 6 Mo at 3.14 Å
Volume 62.0 Å³ per formula unit, formation energy -0.112 eV/atom
Same arrangement of atoms: MgY2Os, MgPd2In, Ti2ReFe, SrLaZr2

---

### TaMoW
Space group Fmm2 (No. 42), 12 atoms in the conventional cell
Cell: a = 3.188 Å, b = 4.555 Å, c = 13.457 Å
Ta ×4; neighbours 4 Mo at 2.77–3.21 Å, 6 Ta at 2.78–3.19 Å, 4 W at 2.78–3.22 Å
Mo ×4; neighbours 4 W at 2.70–3.15 Å, 4 Ta at 2.77–3.21 Å, 6 Mo at 2.78–3.19 Å
W ×4; neighbours 4 Mo at 2.70–3.15 Å, 6 W at 2.78–3.19 Å, 4 Ta at 2.78–3.22 Å
Volume 48.8 Å³ per formula unit, formation energy -0.069 eV/atom

---

### TaMoW2
Space group P4/mmm (No. 123), 4 atoms in the conventional cell
Cell: a = 4.502 Å, c = 3.186 Å
Ta ×1; neighbours 8 W at 2.76 Å, 4 Mo at 3.18 Å, 2 Ta at 3.19 Å
Mo ×1; neighbours 8 W at 2.76 Å, 4 Ta at 3.18 Å, 2 Mo at 3.19 Å
W ×2; neighbours 4 Ta at 2.76 Å, 4 Mo at 2.76 Å, 6 W at 3.18 Å
Volume 64.6 Å³ per formula unit, formation energy -0.069 eV/atom
Same arrangement of atoms: Ti2MoTc, MgSc2Ir, Nb2VRu, Hf2RePt

---

### MoTc3
Space group Pm-3m (No. 221), 4 atoms in the conventional cell
Cell: a = 3.880 Å
Tc ×3; neighbours 4 Mo at 2.74 Å, 8 Tc at 2.74 Å
Mo ×1; neighbours 12 Tc at 2.74 Å
Volume 58.4 Å³ per formula unit, formation energy 0.119 eV/atom
Same arrangement of atoms: MgCd3, LiAu3, Fe3Sn, RbSr3

---

### MoTc3
Space group P-6m2 (No. 187), 4 atoms in the conventional cell
Cell: a = 2.749 Å, c = 8.919 Å
Tc ×1; neighbours 12 Tc at 2.68–2.75 Å
Tc ×2; neighbours 9 Tc at 2.68–2.75 Å, 3 Mo at 2.79 Å
Mo ×1; neighbours 6 Mo at 2.75 Å, 6 Tc at 2.79 Å
Volume 58.4 Å³ per formula unit, formation energy 0.118 eV/atom
Same arrangement of atoms: Ag3In, LiMg3, Tc3Pd

Crystal structures (±5 kJ/mol per atom)

MoTc3
Space group I4/mmm (No. 139), 8 atoms in the conventional cell
Cell: a = 3.879 Å, c = 7.769 Å
Tc ×4 at 0.5000 0.0000 0.7500; neighbours 8 Tc at 2.74 Å, 4 Mo at 2.74 Å
Tc ×2 at 0.5000 0.5000 0.0000; neighbours 4 Mo at 2.74 Å, 8 Tc at 2.74 Å
Mo ×2 at 0.0000 0.0000 0.0000; neighbours 12 Tc at 2.74 Å
Volume 58.5 Å³ per formula unit, formation energy 49 kJ/mol

TiMoTc2
Space group Fm-3m (No. 225), 16 atoms in the conventional cell
Cell: a = 6.186 Å
Ti ×4 at 0.0000 0.0000 0.0000; neighbours 8 Tc at 2.68 Å, 6 Mo at 3.09 Å
Tc ×8 at 0.2500 0.7500 0.7500; neighbours 4 Mo at 2.68 Å, 4 Ti at 2.68 Å, 6 Tc at 3.09 Å
Mo ×4 at 0.0000 0.5000 0.0000; neighbours 8 Tc at 2.68 Å, 6 Ti at 3.09 Å
Volume 59.2 Å³ per formula unit, formation energy -134 kJ/mol

Ti2MoTc
Space group P4/mmm (No. 123), 4 atoms in the conventional cell
Cell: a = 4.417 Å, c = 3.119 Å
Ti ×2 at 0.0000 0.5000 0.0000; neighbours 4 Tc at 2.70 Å, 4 Mo at 2.70 Å, 6 Ti at 3.12 Å
Tc ×1 at 0.5000 0.5000 0.5000; neighbours 8 Ti at 2.70 Å, 2 Tc at 3.12 Å, 4 Mo at 3.12 Å
Mo ×1 at 0.0000 0.0000 0.5000; neighbours 8 Ti at 2.70 Å, 2 Mo at 3.12 Å, 4 Tc at 3.12 Å
'''

How many lines above contain "HfRu2Ga"?

1